~~~
Proton affinities, computed (gas phase, 298.15 K, ±0.5 kcal/mol)

**C#Cc1ncc(CN)cn1**

ion formed,atom,proton affinity (kcal/mol)
C#Cc1ncc(CN)c[nH+]1,N,220.8
C#Cc1ncc(C[NH3+])cn1,N,210.3

**CS(=O)(=O)c1ncccc1C(F)(F)F**

ion formed,atom,proton affinity (kcal/mol)
CS(=O)(=O)c1[nH+]cccc1C(F)(F)F,N,211.0
CS(=O)(=[OH+])c1ncccc1C(F)(F)F,O,199.7

**O=[N+]([O-])c1nnc[nH]1**

ion formed,atom,proton affinity (kcal/mol)
O=[N+]([O-])c1n[nH+]c[nH]1,N,202.5
O=[N+]([O-])c1[nH]cn[nH+]1,N,200.7

**NC(=O)CC=O**

ion formed,atom,proton affinity (kcal/mol)
NC(=[OH+])CC=O,O,209.1
~~~

Copy the lines further up exactly.

Proton affinities, computed (gas phase, 298.15 K, ±0.5 kcal/mol)

**C#Cc1ncc(CN)cn1**

ion formed,atom,proton affinity (kcal/mol)
C#Cc1ncc(CN)c[nH+]1,N,220.8
C#Cc1ncc(C[NH3+])cn1,N,210.3

**CS(=O)(=O)c1ncccc1C(F)(F)F**

ion formed,atom,proton affinity (kcal/mol)
CS(=O)(=O)c1[nH+]cccc1C(F)(F)F,N,211.0
CS(=O)(=[OH+])c1ncccc1C(F)(F)F,O,199.7

**O=[N+]([O-])c1nnc[nH]1**

ion formed,atom,proton affinity (kcal/mol)
O=[N+]([O-])c1n[nH+]c[nH]1,N,202.5
O=[N+]([O-])c1[nH]cn[nH+]1,N,200.7

**NC(=O)CC=O**

ion formed,atom,proton affinity (kcal/mol)
NC(=[OH+])CC=O,O,209.1

Friday, May 20, 2011

A Tribute To My Two Moms

I would like to catch the season in order to pay tribute to all MOMS before May ends… I lucky to have two Mothers ever since, my Grandmom and my TrueMom…

I always have my Grandmom since I was 6 months old, she was I used to be called “MAMA” until I discovered that she was my Grandma when I was five. I tried to live as a daughter to my RealParents after then but it seems so bare without my Grandmom and GrandPop around.

So, I decided to go back on where I used to and finished my primary and secondary education in the province. I just came to the city when I reached and enrolled for my Tertiary, but still I wasn’t live to my RealParents house, I live to my GrandParents Boarding house instead. At least I was near to them, I could reach them easily and so are they.

I know that my RealParents do their part for being such a good parents to me. I do love them, just don’t ask me to compare. I just remember one incident that I was been ask by a relative, who I do love more, my grandparents or my RealParents?
I jammed, weighed, analyzed and then I realized, I loved my RealParents, YES I DO, but it was much too far-flung from what the loved I have for my GrandParents.
Am I misinterpreted here? Well, who never loved the one whom you always look up to? The one who used to know as your parent and already invested too much faith from the time you laid your eyes wide opened?

Whatever it is, it seems that I am too much lucky to have two mothers around and been surrounded with Moomies wherever I went to.

A Grandmom whom I always cherish with, to whom I could turn to whenever I’m in gray, to whom I could run to whenever I am in trouble and to whom I could hold whether I’m into my success or on my failures.

A RealMom who always makes me laugh when I was sad, who always care and who always there when I’m in dire need.

To all Moms that I shared with tears, sweat, words, experiences, problems, fights, insights and being such an inspirations… So thank You!

And Happy Mother’s Season!

Love you!

Tuesday, May 17, 2011

Trip to Singapore! - Third trip abroad

LAst Feb 27 we had our flight going to Singapore and we reached there around 4am. We stayed at the airport since the train will operate around 6am. We napped, roam around and took some photos..I just posted some shots that was taken from my four days stay there before we flew to Malaysia. We went to Harbour Front, the Famous SENTOSA, Universal Studio, Marina Bay, Vivo City and still constructing the Resort World...

I will tour you around throught the pics I got...Just for now, feast on the pics I posted ... We will start the tour tomorrow, since I need to sleep for I will faced a lot of works tomorrow morning.

Have a nice photo-seeing :

It was inside the Changi Airport....

at Sentosa's Newest Generation Cable Car

outside Marina Bay Center....

Back of me is the esplanade building

at Vivo City

at Sentosa Entrance Area

That's all Folks... See yah tomorrow .. Excited? Just sit back for a wonderful trip tomorrow! Good nyt!

Monday, May 16, 2011


I visited my other blog and I found the poem that I made for my two bestfriends Mark and Eden whose once had a nice relationship dreaming for a lifetime commitment but it turns out shattered and now both facing life separate ways.... forever.

"I will never forget the days we once had
The days when you were everything to me
My mind used to tell me we'd be together forever
But now I realize that was all a big dream
The feelings I have for you will never go
I wish I could take back that one regretful day
The day when I willingly let you slide from my arms
Never did I think of the astonishing pain of regrets
That I would once have to live through
The sight of you in someone else's arms
Makes my heart shatter into a million pieces
I sometimes wonder if you still think of me
Or if to you, I'm just a face in the crowd
I wish so very much that one day we can have it all back

But for now, I'll sit here silently
Remembering all the memories we once shared
Everyday my love grows much stronger
Hoping that one day you will feel the same
And put back the pieces of my broken heart.

They are now facing life with different special persona, the other one already tied up and the other one still searching for love.

They keep on manage the seven years relationship, unfortunately a year long distance relationship keep them apart....

Sunday, May 15, 2011

A Third Promise!

Do I deserve for another GRAND ENTRANCE? It was my third promise to keep a blog running and I just hoped this time with the help of Mummy Gurl I will keep it going...

I had a lot of stories stored in mind that I wanted to share to you all...

Just give me a chance and keep be with me as I write my journey as I was in the other side of the world.

I wouldn't miss it for the world... So don't miss it too...

So here I come... Pen is ready for it's journey and my thoughts are now building up...

Wait for my first ish this year! Mwaahhhhhh